# Copyright 2006-2009 Nanorex, Inc. See LICENSE file for details. """ Selobj.py -- provides class Selobj_API, [### WHICH WILL BE RENAMED, ALONG WITH THIS FILE] which documents the interface from the GLPane to drawable objects which need to detect whether the mouse touches them, i.e. mainly for "hover-highlightable" objects, and from other code to whatever such objects are stored in glpane.selobj (since they are actually under the mouse). @author: Bruce @version: $Id$ @copyright: 2006-2009 Nanorex, Inc. See LICENSE file for details. Current status [bruce 080116]: This partly formalizes an informal API used by GLPane and some Commands and GraphicsModes to handle hover-highlightable drawable objects, which has optional methods for some optional abilities they can have, like a different highlight appearance, an ability to provide a context menu, or an ability to provide a DragHandler. There is unfortunately not yet a single consistent API for "drawables" in NE1. For example, many classes have draw or Draw methods, but these can have two or three different arg signatures in different class hierarchies. The Selobj_API is not a general "drawable API" but covers most ways in which a drawable object might interact with the mouse. As currently constructed it's unideal in several ways, e.g. its methods have no consistent naming convention, and the semantics for "using the default behavior" is often "don't provide the method", which means we can't provide a default or stub implementation in class Selobj_API itself (effectively an "interface class") or we'd break code. And, in reality it's probably at least two APIs mushed together. And certainly it's unclearly named. The confusion apparent in the docstring and comments of Selobj.py (class Selobj_API) reflects all this. This can and should all be cleaned up, but we're unlikely to do much of that before FNANO '08. In the meantime, making the classes that provide the existing "selobj interface" say they do so is at least a start, since the set of things to look at to understand all this is more clearly defined. To clarify: this commit [080116] does not change any behavior or rename any methods. It only adds an empty superclass to all existing classes which use methods from the preexisting informal "selobj interface", thereby partially formalizing the interface. (It formalizes which classes provide it, though with no detection of errors in this, but it does not formalize what methods are part of it -- the comments in Selobj.py are the most we have in that direction.) === ### REVIEW: is that really two different interfaces? The GLPane, finding the selobj via glname, could ask it to return the value to actually store in glpane.selobj. First interface is " an object (drawable) which notices the mouse over it", second is "an object which handles events for the object under the mouse"... they might not be in 1-1 correspondence when we have good support for nested glnames! sort of like a mouse-sensitive drawable vs a mouse-handling model object... or a mouse event handler for a model object... or for a drawable (or a nested chain of them, depending on glname nesting for e.g. stereo, or repeated identical parts) Note: a drag-handler (see DragHandler.py) and a "selobj" are often the same object, but obeying a different API; drag_handlers are return values from a Selobj_API-interface method (which often returns self). Implementation note: in the current code, all such objects ask the GLPane (actually the global env module, but ideally a GL Context representative) to allocate them a "glname" for use during GL_SELECT drawing, but this implementation may change or be augmented, both for efficiency and to work for transparent objects. Note: most objects which implement this interface don't currently [070913] inherit class Selobj_API. Since the methods in it needn't be overridden, most client code tests for their presence, and in some cases runs non-noop default code if they are not found. This should be revised so that all implementors inherit this class, and so that the default code is moved to default methods in this class. WARNING: Until that revision is done, adding this superclass to existing objects would break code in the GLPane or in modes, which relies on testing for the lack of presence of certain methods in this API to decide when to run its own default code instead of calling those methods. Or at least it would if this class had any methods defined in it ... maybe we should leave the methods out, add the superclass, then move the methods and their client-supplied default code into this class gradually. The init code which allocates a glname should also be moved into an init method in this class. Current classes which should inherit this interface include Atom, Bond, Jig, and Highlightable, and others which have comments about "selobj interface", e.g. in Plane and DirectionArrow modules. All comments about either "selobj interface" or "Drawable API" may relate to this and should be revised. See also scratch/Drawable.py. Some documentation about this interface exists in exprs/Highlightable.py and GLPane.py. Module classification: Seems most like graphics_behavior_api, but revisit when it's done. [bruce 071215] """ # possible names for this class: # - class MouseSensor_interface (in file MouseSensor.py? or MouseSensor_interface.py?) # - class MouseSensitive -- maybe that grammar (adjective) means _interface can be # implied? not sure. # And should the methods start with a prefix like MouseSensor_ ? class Selobj_API: """ ###doc WARNING: API details (method names, arglists) are subject to change. """ ### see list of methods below -- but don't add any method stubs here # for now, or some code will break (as explained in module docstring). # some *new* api methods and attrs can safely be added here: _selobj_colorsorter_safe = False #bruce 090311 def nodes_containing_selobj(self): #bruce 080507 """ Return a list (not a tuple) of all nodes that contain self, in innermost-to-outermost order if convenient. If self bridges multiple leaf nodes (e.g. if self is an external bond), include all those leaf nodes (and all their containing nodes) in the result, but in that case, the order of nodes within the result is undefined, and whether the result might contain some nodes twice is undefined. """ return [] pass # comment moved from exprs/Highlightable.py, edited here : # == selobj interface ###e should define a class for the selobj interface; see classes Highlightable and # _UNKNOWN_SELOBJ_class for an example -- # methods desired by glpane for analyzing hits, responding to them # - object.glname (?) # [note, not really a public attribute; e.g. class Atom made it private # and introduced get_glname method on 080220] # - and the env table for glname to object -- in future that goes to first kind of obj, # it returns 2nd kind [note: being moved from env to assy as of bruce 080220] # (and does glpane need to remember more than just one selobj it returns??) # and by mode for passing on events: # - leftClick # - make_selobj_cmenu_items # by glpane for drawing selobj -- not sure how to classify these -- but only done on one # object so i think it's on the 2nd interface # - selobj_still_ok, [glpane asks mode(?), default implem asks selobj] # - draw_in_abs_coords, # - highlight_color_for_modkeys # - mouseover_statusbar_message (used in GLPane.set_selobj) # other things looked at on a selobj: # - getInformationString (maybe not on all objects??) # - killed # - glname (might be a kluge) # - part (only on some kinds?) # see also: _UNKNOWN_SELOBJ_class # new, 070919 - here are the distinct interfaces... """ gl select hit detector - for an object with a glname, which draws inside it - must draw in a special way related opengl names: glSelectBuffer, glselect/glname in our own related internal names, glRenderMode(GL_SELECT) class GL_SELECT_HitDetector_Mixin (other kinds of hit detectors - they'd need geometric info in api, but would not need to draw at all, let alone specially -- except insofar as to record unambiguously when they did get drawn, ie whether they are really in the scene, and if so under what coordsys that was (when in display lists). maybe "draw" means "add self to that frame scene tree"?? or maybe we imitate glselect and repeat the draw in a special way? as my partly done expr draw reform was trying to do, for its own hit detection to work inside display lists...) == ObjectUnderMouse_interface - for anything which can be returned as the object under the mouse, then queried about what to do, or even about how to draw itself specially (over its ordinary representation, which may have to be drawn too, being in a display list). glpane.selobj rename to glpane.objectUnderMouse (someday) selobj - an object assignable to glpane.selobj - should provide actions in ui for mouse events over it - highlightable, draggable, ... mouse sensitive - handler of mouse events - can ask for this obj under mouse - == Q: is being overdrawn specially, a different interface than being objectUnderMouse? evidence: objUnderMouse might say "here are the objects to overdraw specially" and they might be more than just it. It would call all their drawing code with special flags (look highlighted in certain way) and in abs coords... latter might be fixed if we reimplemented how this works as a separate drawing pass, someday. but note that in current code this object also gets first dibs at providing the next detected hit using stencil buffer... hmm... what does stencil buffer say about how all these interfaces have to be related? ### Can I factor out the related code from the GLPane, while I'm doing this? And fix some bugs and add required new APIs at same time (fix bugs in highlightable vs displists, add api for region sel, and for multiple highlighted objects for single obj under mouse) == region selection interface - a node which contains region-selectable things and control points for them """ ### REVIEW: should check_target_depth_fudge_factor # be an attribute of each object which can be drawn as selobj, instead of an attr of the mode? # (as of 070921 it's an optional mode attr, default value supplied by its client, GLPane.) # outtake?? ####@@@@ TODO -- rename draw_in_abs_coords and make it imply highlighting so obj knows whether to get bigger # (note: having it always draw selatoms bigger, as if highlighted, as it does now, would probably be ok in hit-test, # since false positives in hit test are ok, but this is not used in hit test; and it's probably wrong in depth-test # of glselect_dict objs (where it *is* used), resulting in "premonition of bigger size" when hit test passed... ###bug); # make provisions elsewhere for objs "stuck as selobj" even if tests to retain that from stencil are not done # (and as optim, turn off stencil drawing then if you think it probably won't be needed after last draw you'll do) # end

[To do]
Starting at the line with "Calculated tautomers", write out the rest of the lines below.

[Input]
=====
Calculated tautomers (gas phase, 298.15 K, ±0.5 kcal/mol)

| tautomer A | tautomer B | ΔH (A to B) (kcal/mol) | ΔG (A to B) (kcal/mol) | B at equilibrium (%) |
| --- | --- | --- | --- | --- |
| C=C(O)OCC(=O)NCC(C)C | CC(=O)OCC(=O)NCC(C)C | -25.0 | -25.9 | >99 |
| C=C(O)OC=C(O)NCC(C)C | CC(=O)OCC(=O)NCC(C)C | -51.0 | -51.2 | >99 |
| C=C(O)OCC(O)=NCC(C)C | CC(=O)OCC(=O)NCC(C)C | -41.1 | -42.0 | >99 |
| CC(=O)OCC(O)=NCC(C)C | CC(=O)OCC(=O)NCC(C)C | -12.7 | -13.1 | >99 |
| N#Cc1ccc(C=C(N)c2ccc(Cl)cc2)cc1 | N#Cc1ccc(CC(=N)c2ccc(Cl)cc2)cc1 | 1.6 | 1.6 | 7 |
| Cc1c(B(O)O)ccc2cc(NCc3csnn3)c3n[nH]cc3c12 | Cc1c(B(O)O)ccc2cc(NCc3csnn3)c3[nH]ncc3c12 | 0.4 | 0.1 | 44 |
=====

[Result]
Calculated tautomers (gas phase, 298.15 K, ±0.5 kcal/mol)

| tautomer A | tautomer B | ΔH (A to B) (kcal/mol) | ΔG (A to B) (kcal/mol) | B at equilibrium (%) |
| --- | --- | --- | --- | --- |
| C=C(O)OCC(=O)NCC(C)C | CC(=O)OCC(=O)NCC(C)C | -25.0 | -25.9 | >99 |
| C=C(O)OC=C(O)NCC(C)C | CC(=O)OCC(=O)NCC(C)C | -51.0 | -51.2 | >99 |
| C=C(O)OCC(O)=NCC(C)C | CC(=O)OCC(=O)NCC(C)C | -41.1 | -42.0 | >99 |
| CC(=O)OCC(O)=NCC(C)C | CC(=O)OCC(=O)NCC(C)C | -12.7 | -13.1 | >99 |
| N#Cc1ccc(C=C(N)c2ccc(Cl)cc2)cc1 | N#Cc1ccc(CC(=N)c2ccc(Cl)cc2)cc1 | 1.6 | 1.6 | 7 |
| Cc1c(B(O)O)ccc2cc(NCc3csnn3)c3n[nH]cc3c12 | Cc1c(B(O)O)ccc2cc(NCc3csnn3)c3[nH]ncc3c12 | 0.4 | 0.1 | 44 |